Agenda and minutes
Venue: Town Hall, High Street, Maidstone
Contact: Sam Bailey 01622 602263
No. | Item |
Apologies for Absence Minutes: It was noted that apologies were received by Councillor Harwood.
Notification of Substitute Members Minutes: Councillor English was present as a substitute for Councillor Harwood.
Urgent Items Minutes: The Chairman informed the Committee that there was an urgent update relating to the Medium Term Financial Strategy & Budget Proposals 2018/19. The Chairman explained the reason for urgency was that this additional item was required to recommend a full budget to Council.
Notification of Visiting Members Minutes: There were no visiting members.
Disclosures by Members and Officers Minutes: There were no disclosures by Members or Officers.
Disclosures of Lobbying Minutes: There were no disclosures of lobbying.
Exempt Items Minutes: RESOLVED: That item 18. Brunswick and Union Street Developments be taken in private due to the possible disclosure of exempt information.
Minutes of the Meeting Held on 24 January 2018 PDF 542 KB Minutes: RESOLVED: That the minutes be agreed as an accurate record of the meeting and signed.
Presentation of Petitions (if any) Minutes: There were no petitions.
Questions and answer session for members of the public (if any) Minutes: There were no questions from members of the public.
Committee Work Programme PDF 35 KB Minutes: Mr Mark Green, the Director of Finance and Business Improvement, updated the Committee on its Work Programme.
It was noted that the Sky Lantern Ban was to be considered by the Heritage, Culture and Leisure Committee rather than the Policy and Resources Committee and that there was a Special Policy and Resources Committee meeting scheduled on 8 March 2018 to consider funding of the Phase 3 Public Realm Improvements.
RESOLVED: That the Committee Work Programme is noted.
Counter Fraud & Corruption Policy PDF 74 KB Additional documents:
Minutes: Mr Rich Clarke, the Head of Audit Partnership, presented the Counter Fraud & Corruption Policy to the Committee. It was noted that this policy had already been considered by the Audit, Governance and Standards Committee and it had recommended changes, which had been incorporated into the document presented to the Policy and Resources Committee for approval.
The Chairman of the Audit, Governance and Standards Committee, who was also a member of this Committee, spoke on this item and confirmed that the changes requested by the Committee had been made.
That the Counter Fraud & Corruption Policy is approved.
Voting: Unanimous
Policy and Resources Quarter 3 Performance Report PDF 81 KB Additional documents:
Minutes: Mrs Angela Woodhouse, the Head of Policy, Communications and Governance, introduced the Policy and Resources Quarter 3 Performance Report to the Committee.
Mrs Woodhouse outlined that performance had been positive overall, with 67% of indicators achieving their target. However there were several indicators which had missed their target, one of them being the number of affordable homes delivered (gross).
In response to a question from the Committee Mr William Cornall, the Director of Regeneration and Place, confirmed that the Council had committed to drafting a new Supplementary Planning Document which aimed to increase the supply of affordable housing in the borough.
The Committee requested the methodology used for the indicator ‘percentage of land and highways with acceptable levels of litter’ be circulated to the Committee after the meeting, as it felt that no amount of litter was an acceptable level of litter.
Mrs Woodhouse confirmed that she would investigate the reasons for the decrease in litter reports attended to, and whether it was linked to the volume of reports that had been made online. Mrs Woodhouse confirmed an update would be circulated to the Committee by email.
That the summary of performance for Quarter 3 of 2017/18 for Key Performance Indicators (KPIs) be noted.
Note: Councillor Garland arrived during consideration of this item.
Strategic Plan 2015-2020 (2018/19 - Refresh) PDF 60 KB Additional documents:
Minutes: Mrs Angela Woodhouse, the Head of Policy, Communications and Governance, presented the Strategic Plan 2015-20, 2018-19 Update to the Committee. It was noted that this document had been considered by each of the Service Committees and the document presented to the Committee had incorporated the changes suggested by the Service Committees.
The Committee debated the proposed amendment by the Heritage Culture and Leisure Committee, which proposed the insertion of the word ‘Green’ to the ‘Safe & Clean’ priority, and this amendment was accepted.
That the Strategic Plan 2015-20, 2018-19 Update is
recommended to Full Council for approval, subject to the addition
of the word ‘Green’ to the Safe & Clean priority so
that it reads ‘Safe, Clean & Green’. 2. That delegated authority is given to the Chief Executive, in consultation with the Chairman and Vice Chairman of the Policy and Resources Committee, to amend the final version of the Strategic Plan to reflect the amendment of the ‘Safe & Clean’ priority to ‘Safe, Clean & Green’.
Voting: For - 10 Against - 2 Abstentions - 3
Council Tax Penalty Policy PDF 59 KB Additional documents:
Minutes: The Committee received a presentation from Mrs Sheila Coburn, the Head of Revenues and Benefits Shared Service, outlining the proposed Council Tax Penalty Policy.
Mrs Coburn explained:
Many other Councils in
Kent already had a Council Tax Penalty Policy.
The purpose of the policy was to ensure that the
Council sent out a clear message that it was not acceptable for
+++
Crystal structures (calculated, machine-learned potential, ±0.05 eV per atom)

### Mg5Y
Space group Cmmm (No. 65), 12 atoms in the conventional cell
Cell: a = 4.586 Å, b = 13.313 Å, c = 4.775 Å
Y ×2; neighbours 12 Mg at 3.26–3.31 Å, 2 Y at 4.59 Å
Mg ×4; neighbours 10 Mg at 3.18–3.31 Å, 2 Y at 3.26 Å
Mg ×2; neighbours 8 Mg at 3.19–3.34 Å, 4 Y at 3.31 Å
Mg ×4; neighbours 10 Mg at 3.03–3.34 Å, 2 Y at 3.27 Å
Volume 145.7 Å³ per formula unit, formation energy -0.32 eV per formula unit

---

### Mg24Y5
Space group I-43m (No. 217), 58 atoms in the conventional cell
Cell: a = 11.227 Å
Y ×8; neighbours 15 Mg at 3.22–3.63 Å, 1 Y at 3.66 Å
Y ×2; neighbours 12 Mg at 3.46 Å, 4 Y at 3.66 Å
Mg ×24; neighbours 8 Mg at 2.85–3.43 Å, 4 Y at 3.46–3.54 Å
Mg ×24; neighbours 11 Mg at 2.95–3.43 Å, 2 Y at 3.22–3.63 Å
Volume 707.5 Å³ per formula unit, formation energy -1.90 eV per formula unit
Same arrangement of atoms: Mg24Tb5, Mo5Re24, Mg24Ho5, Mg24Er5

---

### Mg15Y
Space group P-6m2 (No. 187), 16 atoms in the conventional cell
Cell: a = 6.489 Å, c = 10.295 Å
Y ×1; neighbours 12 Mg at 3.21–3.25 Å
Mg ×1; neighbours 12 Mg at 3.15–3.24 Å
Mg ×3; neighbours 10 Mg at 3.13–3.35 Å, 2 Y at 3.25 Å
Mg ×3; neighbours 12 Mg at 3.16–3.27 Å
Mg ×6; neighbours 11 Mg at 3.15–3.25 Å, 1 Y at 3.21 Å
Mg ×2; neighbours 12 Mg at 3.16–3.25 Å
Volume 375.5 Å³ per formula unit, formation energy -0.11 eV per formula unit

---

### MgY5
Space group Cm (No. 8), 12 atoms in the conventional cell
Cell: a = 12.776 Å, b = 3.622 Å, c = 8.319 Å, β = 105.09 °
Y ×2; neighbours 2 Mg at 3.38 Å, 11 Y at 3.49–4.71 Å
Y ×2; neighbours 3 Mg at 3.38–3.62 Å, 10 Y at 3.41–4.59 Å
Y ×2; neighbours 2 Mg at 3.40 Å, 12 Y at 3.49–4.71 Å
Y ×2; neighbours 11 Y at 3.45–3.62 Å, 1 Mg at 3.64 Å
Y ×2; neighbours 10 Y at 3.41–3.63 Å, 2 Mg at 3.55 Å
Mg ×2; neighbours 10 Y at 3.38–3.64 Å
Volume 185.9 Å³ per formula unit, formation energy 0.01 eV per formula unit
+++
(end of the data)
customers to not inform the Council of
changes in circumstances that would affect their entitlement to
Council Tax discounts, Council Tax support and Housing
Benefit. · The Council had the power to withdraw any penalties if a customer issued with a penalty was found to be vulnerable.
In response to questions from the Committee, Mrs Coburn confirmed that the Penalty Policy could be introduced without having to increase resources or staffing in the team.
That civil
penalties for
Council Tax, Council Tax Support and Housing Benefit are
introduced. 2. That the policy in Appendix 1 is approved.
Voting: For - 14 Against - 0 Abstentions - 1
Third Quarter Budget Monitoring Report PDF 208 KB Additional documents:
Minutes: Mr Mark Green, the Director of Finance and Business Improvement, introduced the Third Quarter Budget Monitoring Report to the Committee.
Mr Green outlined the areas with the greatest overspends and underspends:
Overspends had occurred in cash investments,
Temporary Accommodation and CCTV. However the overspend on
Temporary Accommodation had reduced since the previous
Underspends had occurred in Grounds Maintenance due
to the success of the commercial service being offered, Commercial
Property due to investments performing well and Parking
Services. · Overall this meant there was a projected underspend of £505,000 for 2017/18.
In response to a question from the Committee, Mr Green confirmed that it was difficult to ensure a high return from cash investments as the returns needed to be balanced against the security of the investment. Mr Green confirmed that the budget for this item would be adjusted for 2018/19 to reflect the lower than expected returns in 2017/18.
The Committee noted the staff turnover rate of 11%, as well as comments made in other budget lines regarding vacant posts and staff sickness and requested that Employment Committee investigate this issue further. Mrs Alison Broom, the Chief Executive, confirmed that the Employment Committee already considered a regular report regarding the workforce which contained more information about these issues and this report would be circulated to any member of the Committee that requested it.
1. That the revenue position at the end of the third quarter and the actions being taken or proposed to improve the position where significant variances have been identified, as set out in table 1, paragraph 2.6 are noted.
2. That the capital position at the end of the third quarter is noted.
3. That the performance of the Collection Fund and the estimated level of balances at the year-end is noted.
4. That the write-off of unpaid business rates as set out in Appendix 3 is approved.
5. That the performance in relation to the Treasury Management Strategy for the third quarter of 2017/18 is noted.
Voting: Unanimous
6. That the Employment Committee:
Reviews the Maidstone Borough Council sickness
policy to ensure it follows best practice b.
Considers the support provided by the Council for
staff with Mental Health issues c. Considers the causes of Mental Health Issues in the workplace
Voting: For - 11 Against - 3 Abstentions - 1
Medium Term Financial Strategy & Budget Proposals 2018/19 PDF 117 KB Additional documents:
Minutes: Mr Mark Green, the Director of Finance and Business Improvement, introduced the Medium Term Financial Strategy and Budget Proposals to the Committee. Mr Green explained that:
· The Capital Programme had already been agreed by this Committee, and the Treasury Management Strategy had been agreed for recommendation to Council by the Audit Governance and Standards Committee.
The revised estimates for 2017/18 and budget
estimates for 2018/19 in Appendix D reflected the savings proposals
and the Strategic Revenue Projection. ·
The proposed savings had not changed and had all
been considered by the Service Committees. ·
The Committee had agreed to become part of the Kent
Business Rates Retention Pilot, and the proposed projects funded by
this pilot were contained in Appendix C. ·
The Strategic Revenue Projection had been updated
since the last time it was considered by this Committee in
December. The effect of this update was that the surplus for
2017/18 had reduced from £320,000 to £97,000. · The Ministry of Housing, Communities and Local Government had confirmed that the threshold Council Tax could rise before a referendum was required was 3%, however the Council had anticipated a 2% increase. If a 3% increase was agreed it would provide the Council with an increased £142,000 in 2018/19 enabling the Council to balance its budget.
In response to questions
from the Committee, Mr Green confirmed that: ·
If the Council chose to raise Council tax by 2%
instead of 3%, there would be a deficit of £45,000 instead of
a surplus of £97,000 for 2018/19. ·
The proposed 2% pay award had not been anticipated,
but a 2% pay increase had been offered by employers during the
national pay negotiations. Although the Council was not part of the
national pay negotiations it was felt that a 2% pay increase was
needed in order to attract and retain staff. The 2% applied to
increments as well as base salaries. The Chairman of the Cobtree Manor Estate Trust Committee, also a member of this Committee, requested that the proposals relating to the Cobtree Manor Estate Trust be considered by the Cobtree Manor Estate Trust Committee.
The Committee requested further information on the projects outlined in the Business Rates retention pilot projects before they made a decision on whether to fund them.
A proposal to reallocate £20,000 from Communications to Environmental Enforcement was debated. The Committee felt that Environmental Enforcement should be more of a priority for the Council than Communications and therefore the Council should allocate some resource from one area to the other.
1. The outcomes of consideration of budget proposals by the Service Committees are noted.
The updated Strategic Revenue Projection set out in
Appendix A is agreed.
Unanimous 3.
The Budget Savings Proposals set out in Appendix B
are agreed. Voting: For - 8 Against - 1 Abstentions - 6
4. The projects to be funded from proceeds of the Business Rates Retention Pilot set out in Appendix C are given further consideration regarding their priority and scope by this committee.
Voting: ... view the full minutes text for item 161. |
Exclusion of the Press and Public Minutes: RESOLVED: That the press and public are excluded from the meeting due to the possible disclosure of exempt information.
Brunswick and Union Street Car Park Developments Additional documents:
Minutes: Mr William Cornall, the Director of Regeneration & Place, presented a joint venture proposal to the Committee regarding the redevelopment of the Brunswick Street and Union Street car parks.
That the financial returns and joint venture
proposal for both schemes shown at Appendix 1 and Appendix 2, which
support the Housing Development and
Regeneration Investment Plan, are
approved. 2.
That the Director of Finance and Business
Improvement is granted delegated authority to appoint and enter
into a building contract and a joint venture agreement with the
preferred contractor Purelake New Homes
Ltd. 3.
That the Director of Finance and Business
Improvement is granted delegated authority to appoint and enter
into a development agreement with the preferred affordable housing
provider MHS Homes Group, together with any related legal actions
and agreements which may be required to facilitate the
development. 4.
That the Head of Mid Kent Legal Services is
authorised to appoint the Solicitors required to complete the necessary contract documentation and
agreements associated with the developments
on the terms as agreed by the Director of
Finance & Business Improvement. 5. That the Director of Finance and Business Improvement is granted delegated authority to appoint an estates and facilities management organisation to manage the market rental apartments on both schemes.
Voting: Unanimous |
Duration of Meeting Minutes: 6.30 p.m. to 9.17 p.m.